According to The Daily Mail, the left is “hysterical” over Trump. And his critics all need to “calm down”. Despite mass protests across the UK and US, and widespread condemnation of his policies, The Daily Mail believes everybody should just shut up. And all because Trump supports Brexit.
Trade deals before rights
While The Mail does find some of Trump’s policies “misguided”, and a few “distasteful”, it appears the paper believes we shouldn’t do anything about them. And that trade deals are much more important than people’s rights.
The article concludes:
These are nervous times. The last thing Britain wants to do is make an enemy of the world’s greatest power.
Yes, that’s right. Don’t worry if “the world’s greatest power” is slipping into fascism. It’s all about business. But maybe we shouldn’t expect anything less from a paper that supported Hitler.
In fact, even comparisons with Hitler are apparently insulting:
This is not only a grotesque insult to him and the people of democratic, freedom-loving, constitutional America, but to the six million murdered by the Nazis in the Holocaust.
Unsurprisingly, given the paper’s attitude towards immigration, the paper finds there is nothing “racist” about Trump’s ‘Muslim ban’:
it is blatantly false to suggest that this is a racist measure, directed against all followers of the Islamic faith. Indeed, the overwhelming majority of the world’s Muslims remain as free as ever to travel to the U.S.
+++
# Conformers, calculated (isolated molecules, atoms numbered as in the SMILES, hydrogens last, from a machine-learned potential, ±0.004 eV)

## CP(C)(=O)/C=C\CO

conformer: shape | energy above the lowest (eV)
1: C1-P2-C5-C6 92°; C5-C6-C7-O8 -19°; C6-C7-O8-H19 66°; hydrogen bond O8-H···O4 1.79 Å | 0.000
2: C1-P2-C5-C6 126°; C5-C6-C7-O8 148°; C6-C7-O8-H19 -175° | 0.223

## CP(C)/C=C\C1CCC1

1: C1-P2-C4-C5 133°; C4-C5-C6-C7 129° | 0.000
2: C1-P2-C4-C5 -132°; C4-C5-C6-C7 130° | 0.049
3: C1-P2-C4-C5 -133°; C4-C5-C6-C7 -127° | 0.049
4: C1-P2-C4-C5 115°; C4-C5-C6-C7 -51° | 0.124

## CP(C)/C=C/C=O

1: C1-P2-C4-C5 23°; C4-C5-C6-O7 179° | 0.000
2: C1-P2-C4-C5 -130°; C4-C5-C6-O7 0° | 0.135
3: C1-P2-C4-C5 50°; C4-C5-C6-O7 -180° | 0.163

## CP(C)/C=C/CN

1: C1-P2-C4-C5 -131°; C4-C5-C6-N7 0°; C5-C6-N7-H18 -59° | 0.000
2: C1-P2-C4-C5 132°; C4-C5-C6-N7 119°; C5-C6-N7-H18 -54° | 0.014
3: C1-P2-C4-C5 129°; C4-C5-C6-N7 -5°; C5-C6-N7-H18 176° | 0.016
4: C1-P2-C4-C5 132°; C4-C5-C6-N7 125°; C5-C6-N7-H18 175° | 0.020
5: C1-P2-C4-C5 172°; C4-C5-C6-N7 121°; C5-C6-N7-H18 175° | 0.092

## CP(C)/C=C\Cl

1: C1-P2-C4-C5 175° | 0.000
2: C1-P2-C4-C5 52° | 0.125

## CP(C)/C=C/S(C)(=O)=O

1: C1-P2-C4-C5 -23°; C4-C5-S6-C7 112° | 0.000
2: C1-P2-C4-C5 125°; C4-C5-S6-C7 115° | 0.017
3: C1-P2-C4-C5 -121°; C4-C5-S6-C7 116° | 0.055
4: C1-P2-C4-C5 -130°; C4-C5-S6-C7 113° | 0.057
5: C1-P2-C4-C5 -180°; C4-C5-S6-C7 -115° | 0.075
+++
This will be of little comfort to green card holders handcuffed and detained for entering the country. Or any of the other people detained for no reason. The paper claims that the measure “is designed only to lessen the terrorist risk”. Yet the majority of attacks post-9/11 have actually been carried out by people who wouldn’t be included in Trump’s current ban. People, for example, from countries like Saudi Arabia, the UK, Pakistan, France, Nigeria, and others.
/*
## Conformers (computed, gas phase, atoms numbered as in the SMILES, hydrogens last, ±0.4 kJ/mol)

### CC[C@@H]1CCCC[C@]1(C=O)[C@@H](C)c1cncc(Br)c1

| conformer | shape | relative energy (kJ/mol) |
| --- | --- | --- |
| 1 | C1-C2-C3-C4 -84°; C7-C8-C9-O10 143°; C7-C8-C11-C12 75°; C8-C11-C13-C14 -59°; C2 on C3 axial; C9 on C8 axial; C11 on C8 equatorial | 0.0 |
| 2 | C1-C2-C3-C4 -80°; C7-C8-C9-O10 106°; C7-C8-C11-C12 49°; C8-C11-C13-C14 118°; C2 on C3 equatorial; C9 on C8 equatorial; C11 on C8 axial | 3.6 |
| 3 | C1-C2-C3-C4 -66°; C7-C8-C9-O10 -142°; C7-C8-C11-C12 -78°; C8-C11-C13-C14 -85°; C2 on C3 equatorial; C9 on C8 equatorial; C11 on C8 axial | 4.8 |
| 4 | C1-C2-C3-C4 -173°; C7-C8-C9-O10 -105°; C7-C8-C11-C12 53°; C8-C11-C13-C14 -71°; C2 on C3 equatorial; C9 on C8 equatorial; C11 on C8 axial | 7.3 |
| 5 | C1-C2-C3-C4 -83°; C7-C8-C9-O10 -41°; C7-C8-C11-C12 47°; C8-C11-C13-C14 -71°; C2 on C3 equatorial; C9 on C8 equatorial; C11 on C8 axial | 8.0 |

### CC[C@@H]1CCCC[C@]1(C=O)[C@H](C)c1cncc(Br)c1

| conformer | shape | relative energy (kJ/mol) |
| --- | --- | --- |
| 1 | C1-C2-C3-C4 -51°; C7-C8-C9-O10 -22°; C7-C8-C11-C12 179°; C8-C11-C13-C14 -102°; C2 on C3 axial; C9 on C8 axial; C11 on C8 equatorial | 0.0 |
| 2 | C1-C2-C3-C4 -76°; C7-C8-C9-O10 -141°; C7-C8-C11-C12 53°; C8-C11-C13-C14 -105°; C2 on C3 equatorial; C9 on C8 equatorial; C11 on C8 axial | 12.2 |
| 3 | C1-C2-C3-C4 -53°; C7-C8-C9-O10 -36°; C7-C8-C11-C12 -47°; C8-C11-C13-C14 98°; C2 on C3 axial; C9 on C8 axial; C11 on C8 equatorial | 13.2 |
| 4 | C1-C2-C3-C4 -78°; C7-C8-C9-O10 -142°; C7-C8-C11-C12 55°; C8-C11-C13-C14 81°; C2 on C3 equatorial; C9 on C8 equatorial; C11 on C8 axial | 13.6 |
| 5 | C1-C2-C3-C4 -49°; C7-C8-C9-O10 -12°; C7-C8-C11-C12 68°; C8-C11-C13-C14 -117°; C2 on C3 axial; C9 on C8 axial; C11 on C8 equatorial | 14.0 |

### CC[C@@H]1CCCC[C@@H]1C(=O)c1cccc2nsnc12

| conformer | shape | relative energy (kJ/mol) |
| --- | --- | --- |
| 1 | C1-C2-C3-C4 -61°; C7-C8-C9-O10 -9°; C8-C9-C11-C12 153°; C2 on C3 axial; C9 on C8 equatorial | 0.0 |
| 2 | C1-C2-C3-C4 -66°; C7-C8-C9-O10 -83°; C8-C9-C11-C12 159°; C2 on C3 equatorial; C9 on C8 axial | 6.2 |
| 3 | C1-C2-C3-C4 -172°; C7-C8-C9-O10 -54°; C8-C9-C11-C12 -45°; C2 on C3 equatorial; C9 on C8 axial | 15.7 |
| 4 | C1-C2-C3-C4 72°; C7-C8-C9-O10 -15°; C8-C9-C11-C12 156°; C2 on C3 axial; C9 on C8 equatorial | 15.7 |
*/
It’s not all about the Muslim ban
However wrong the travel ban is, there are other issues. Trump’s policies are far wider-reaching than his views on immigration. The Daily Mail conveniently forgets that people might also have other concerns. Or that people can hold more than one concern at once.
For example, it fails to mention the long list of executive orders that Trump has signed so far. It fails to mention the signing away of women’s reproductive rights. And there’s no mention of climate change, the Affordable Care Act, or fears over LGBT rights. To mention just a few examples.
Instead, The Mail attempts to justify Trump’s actions based on what past presidents have done; actions which many criticised at the time.
Other state visits
The paper also attempts to justify Trump’s proposed state visit. And it rightly points out that other less than savoury world leaders have wined and dined with the Queen. But there are two problems with the argument. One, quite simply, is that two wrongs don’t make a right.
But the other is the inference that there weren’t protests when other world leaders visited. The paper claims:
Isn’t it strange that the Left spits so much bile against the champions of freedom to which refugees long to flee, while raising barely a squeak of protest against the hellholes they want to flee from?
Again, there is a long tradition of people opposing inappropriate state visits. In 2003, during the occupation of Iraq, thousands of people protested a state visit by George W Bush.
And it’s not all about bloody Brexit
According to The Mail, criticism of Trump is the primary domain of Remain voters:
and it is no coincidence, surely, that the attacks on Mr Trump in this country come mainly from the Remain camp.
The paper further claims:
And it’s the Remain camp, of course, which seems impervious to the fact that it would be sheer madness to throw away those advantages, so recently gained, by gratuitously snubbing a President who has shown himself so anxious to promote Britain’s prosperity.
But this isn’t about Brexit. It isn’t about Leave and Remain. It’s about recognising the crucial juncture we’re at in history and acting to do something about it; something The Mail completely failed to do in the 1930s.
And the paper curiously omits that people voted Leave for a myriad of different reasons. Many, for example, believed the quickly disregarded pledges that the NHS would receive an extra £350 million a week. And these people certainly did not vote for Theresa May to sell off the NHS as part of a trade deal with Trump. Let alone whatever other environmental or workers’ protections she is willing to negotiate away.
The wrong side of history
According to The Mail, this is the “tyranny of the minority”. But with thousands of people taking to the streets with less than a day’s notice, and just under 1.8 million signing a petition calling for Trump’s state visit to be cancelled, this is not the resistance of a “liberal elite”. These are ordinary people who don’t want to see a slide into fascism.
And, yet again, The Daily Mail is on the wrong side of history.
Get Involved!
– Sign the petition against Trump’s state visit.
– Join the protests if and when Trump visits.
– Read this for 5 things you can do if you’re angry about the Muslim ban.